New Traders - Resting Potential

Discussion in 'Professional Trading' started by FaderTrader, Apr 14, 2006.

  1. Resting Potential: Success in Life and the Markets

    Neurons send messages electrochemically. This means that chemicals exchanged within and between neurons cause an electrical reaction. It is helpful to think of the process of a neuron firing in similar fashion to volatility mean reversion.

    An action (or “spike”) of a neuron is caused by an exchange of ions across the neuron membrane. When a neuron is “resting” its electric charge is -70MV. At this state, a stimulus causes the sodium channels to open. And because there are many more sodium ions on the outside of the neuron than on the inside (sodium ions are positively charged), the neuron has a net negative charge. To correct this, the neuron opens its sodium channels and sodium ions rush into the neuron. The charge becomes progressively more positive. As the sodium rushes into the neuron, the charge of the neuron increases. As it approaches -55MV, the neuron becomes more depolarized (increasingly positive). To further this process, the potassium channels open (which take longer to open than the sodium channels). Potassium is positively charged, and its rushing out of the neuron constitutes the electric spike or firing off of the neuron. However, the removal of the potassium (the “spike”) decreases the net positive charge of the neuron, and it becomes increasingly negative until the neuron again reaches -70MV, when the process repeats itself.

    The process of a neuron firing is made possible by its resting potential at -70MV. At that charge, the conditions are perfect for it to react to immediate external stimuli – specifically, positively charged ions.

    How does this process replicate itself elsewhere?

    Which army has a better chance at winning in battle – the one that trains and builds up during peace time or the one that imposes a draft and begins training upon the declaration of war?

    Who has a better shot at being “discovered” – the actor who works a 9-5 and goes on an audition one per month and maybe does a show in his small town once per season or the actor who moves to NYC or LA, works as a waiter at night and toils away each going from audition to audition and rehersal for off-off-off-off Broadway plays?

    Who has a better chance at winning over the object of their affection – the one who spends his or her free time at the gym after work each night and who reads up on current events or the one who heads to the bar at 5pm for happy hour and spicy wings?

    Success in life is about Resting Potential – specifically how prepared we are to seize opportunities when they arise and how well-capitalized (not necessarily in monetary terms) are we to create our own opportunities.

    With the current growth of the prop trading industry, resting potential among independent traders could not be of greater importance.

    I know many traders who read the tape and who do not take the time to see the forest from the trees. Inevitably, these are those who exit winning positions prematurely and who’s inevitable losses are linear with their gains. Spending time looking for fractals or simply being more prepared for the trading day (not every day is an independent trial) would put them in a better position (resting potential) when it comes time to act in real-time market conditions.

    Some questions for the aspiring trader should be:

    1. What are you doing (currently) in your life to increase the probability of your success in trading?

    2. Are you personal expenses (rent, car lease, etc) conducive to you being able to live without an income for some time? And for the experienced trader, do you have savings to replace your account in the event of a losing streak?

    3. Is your strategy non-random?

    4. When reading books about the market, are you simultaneously superimposing realistic market condidions (i.e., order flow) on top of whatever strategy the book or article is advocating? For example, if you are buying a breakout strategy using an intra-day system, what’s the likelihood of getting filled where you need to in order to profitably execute such a strategy?

    I think the biggest elephant-in-room for the prop trading industry today is that firms do not care about the resting potential of their traders. And worse yet, aspiring traders are not asking the correct questions of themselves.
  2. RAF618


    Great post Fader. I too agree that the correct "balance" is needed in order to trade effectively and is needed to be happy and successful in most of life's arenas.

    Great post!
  3. fhl


    Don't know what resting potential has to do with the examples given. The examples are actions to increase the number of neurons firing at a given time to achieve desired objective. They have nothing to do with getting them into their resting state.
  4. The point is that if a neuron were not negatively charged, it would necessarily not be able to be acted upon by sodium oins. This is why it reaches a maximum and releases potassium ions. The abscence of action can be said to be "preparation" for action.

    And I don't feel many traders are prepared for action by satisfying the necessary conditions to increase the likelihood of success in trading.

Copy the lines below exactly.

____________
Enthalpies of homolysis (calculated, gas phase, 298.15 K, machine-learned potential, ±0.02 eV)

**C=CCC=COCC(=C)B(O)O**

{"bond": "B-O", "radicals_formed": "C=CCC=COCC(=C)[B]O + [OH] (hydroxyl radical)", "enthalpy_of_homolysis_ev": 6.514}
{"bond": "O-H", "radicals_formed": "C=CCC=COCC(=C)B([O])O + [H] (hydrogen atom)", "enthalpy_of_homolysis_ev": 5.043}
{"bond": "C-B", "radicals_formed": "C=[C]COC=CCC=C + O[B]O", "enthalpy_of_homolysis_ev": 5.027}
{"bond": "C-H", "radicals_formed": "[CH]=CCC=COCC(=C)B(O)O + [H] (hydrogen atom)", "enthalpy_of_homolysis_ev": 4.846}
{"bond": "C-H", "radicals_formed": "C=CC[C]=COCC(=C)B(O)O + [H] (hydrogen atom)", "enthalpy_of_homolysis_ev": 4.774}
{"bond": "C-H", "radicals_formed": "C=CCC=[C]OCC(=C)B(O)O + [H] (hydrogen atom)", "enthalpy_of_homolysis_ev": 4.772}
{"bond": "C-H", "radicals_formed": "[CH]=C(COC=CCC=C)B(O)O + [H] (hydrogen atom)", "enthalpy_of_homolysis_ev": 4.765}
{"bond": "C-H", "radicals_formed": "C=[C]CC=COCC(=C)B(O)O + [H] (hydrogen atom)", "enthalpy_of_homolysis_ev": 4.699}
{"bond": "C-O", "radicals_formed": "[CH]=CCC=C + C=C(C[O])B(O)O", "enthalpy_of_homolysis_ev": 4.338}
{"bond": "C-C", "radicals_formed": "[CH2]OC=CCC=C + C=[C]B(O)O", "enthalpy_of_homolysis_ev": 4.058}
{"bond": "C-C", "radicals_formed": "[CH2]C=C (allyl radical) + [CH]=COCC(=C)B(O)O", "enthalpy_of_homolysis_ev": 3.785}
{"bond": "C-C", "radicals_formed": "[CH]=C (vinyl radical) + [CH2]C=COCC(=C)B(O)O", "enthalpy_of_homolysis_ev": 3.679}
{"bond": "C-H", "radicals_formed": "C=CCC=CO[CH]C(=C)B(O)O + [H] (hydrogen atom)", "enthalpy_of_homolysis_ev": 3.603}
{"bond": "C-H", "radicals_formed": "C=C[CH]C=COCC(=C)B(O)O + [H] (hydrogen atom)", "enthalpy_of_homolysis_ev": 3.238}
{"bond": "C-O", "radicals_formed": "C=CCC=C[O] + [CH2]C(=C)B(O)O", "enthalpy_of_homolysis_ev": 2.209}

**COC(=O)CC=COP(=O)(OC)OC**

{"bond": "O-P", "radicals_formed": "COC(=O)CC=CO[P](=O)OC + C[O] (methoxy radical)", "enthalpy_of_homolysis_ev": 4.930}
{"bond": "C-H", "radicals_formed": "COC(=O)C[C]=COP(=O)(OC)OC + [H] (hydrogen atom)", "enthalpy_of_homolysis_ev": 4.909}
{"bond": "C-H", "radicals_formed": "COC(=O)CC=[C]OP(=O)(OC)OC + [H] (hydrogen atom)", "enthalpy_of_homolysis_ev": 4.856}
{"bond": "C-O", "radicals_formed": "[CH]=CCC(=O)OC + COP([O])(=O)OC", "enthalpy_of_homolysis_ev": 4.537}
{"bond": "C-H", "radicals_formed": "[CH2]OP(=O)(OC)OC=CCC(=O)OC + [H] (hydrogen atom)", "enthalpy_of_homolysis_ev": 4.392}
{"bond": "C-C", "radicals_formed": "[CH2]C(=O)OC + [CH]=COP(=O)(OC)OC", "enthalpy_of_homolysis_ev": 4.363}
{"bond": "C-O", "radicals_formed": "C[O] (methoxy radical) + COP(=O)(OC)OC=CC[C]=O", "enthalpy_of_homolysis_ev": 4.350}
{"bond": "C-H", "radicals_formed": "[CH2]OC(=O)CC=COP(=O)(OC)OC + [H] (hydrogen atom)", "enthalpy_of_homolysis_ev": 4.318}
{"bond": "C-O", "radicals_formed": "COC(=O)CC=COP([O])(=O)OC + [CH3] (methyl radical)", "enthalpy_of_homolysis_ev": 3.992}
{"bond": "C-O", "radicals_formed": "[CH3] (methyl radical) + COP(=O)(OC)OC=CCC([O])=O", "enthalpy_of_homolysis_ev": 3.790}
{"bond": "O-P", "radicals_formed": "COC(=O)CC=C[O] + CO[P](=O)OC", "enthalpy_of_homolysis_ev": 3.782}
{"bond": "C-H", "radicals_formed": "COC(=O)[CH]C=COP(=O)(OC)OC + [H] (hydrogen atom)", "enthalpy_of_homolysis_ev": 3.534}
{"bond": "C-C", "radicals_formed": "CO[C]=O + [CH2]C=COP(=O)(OC)OC", "enthalpy_of_homolysis_ev": 3.409}
____________

Enthalpies of homolysis (calculated, gas phase, 298.15 K, machine-learned potential, ±0.02 eV)

**C=CCC=COCC(=C)B(O)O**

{"bond": "B-O", "radicals_formed": "C=CCC=COCC(=C)[B]O + [OH] (hydroxyl radical)", "enthalpy_of_homolysis_ev": 6.514}
{"bond": "O-H", "radicals_formed": "C=CCC=COCC(=C)B([O])O + [H] (hydrogen atom)", "enthalpy_of_homolysis_ev": 5.043}
{"bond": "C-B", "radicals_formed": "C=[C]COC=CCC=C + O[B]O", "enthalpy_of_homolysis_ev": 5.027}
{"bond": "C-H", "radicals_formed": "[CH]=CCC=COCC(=C)B(O)O + [H] (hydrogen atom)", "enthalpy_of_homolysis_ev": 4.846}
{"bond": "C-H", "radicals_formed": "C=CC[C]=COCC(=C)B(O)O + [H] (hydrogen atom)", "enthalpy_of_homolysis_ev": 4.774}
{"bond": "C-H", "radicals_formed": "C=CCC=[C]OCC(=C)B(O)O + [H] (hydrogen atom)", "enthalpy_of_homolysis_ev": 4.772}
{"bond": "C-H", "radicals_formed": "[CH]=C(COC=CCC=C)B(O)O + [H] (hydrogen atom)", "enthalpy_of_homolysis_ev": 4.765}
{"bond": "C-H", "radicals_formed": "C=[C]CC=COCC(=C)B(O)O + [H] (hydrogen atom)", "enthalpy_of_homolysis_ev": 4.699}
{"bond": "C-O", "radicals_formed": "[CH]=CCC=C + C=C(C[O])B(O)O", "enthalpy_of_homolysis_ev": 4.338}
{"bond": "C-C", "radicals_formed": "[CH2]OC=CCC=C + C=[C]B(O)O", "enthalpy_of_homolysis_ev": 4.058}
{"bond": "C-C", "radicals_formed": "[CH2]C=C (allyl radical) + [CH]=COCC(=C)B(O)O", "enthalpy_of_homolysis_ev": 3.785}
{"bond": "C-C", "radicals_formed": "[CH]=C (vinyl radical) + [CH2]C=COCC(=C)B(O)O", "enthalpy_of_homolysis_ev": 3.679}
{"bond": "C-H", "radicals_formed": "C=CCC=CO[CH]C(=C)B(O)O + [H] (hydrogen atom)", "enthalpy_of_homolysis_ev": 3.603}
{"bond": "C-H", "radicals_formed": "C=C[CH]C=COCC(=C)B(O)O + [H] (hydrogen atom)", "enthalpy_of_homolysis_ev": 3.238}
{"bond": "C-O", "radicals_formed": "C=CCC=C[O] + [CH2]C(=C)B(O)O", "enthalpy_of_homolysis_ev": 2.209}

**COC(=O)CC=COP(=O)(OC)OC**

{"bond": "O-P", "radicals_formed": "COC(=O)CC=CO[P](=O)OC + C[O] (methoxy radical)", "enthalpy_of_homolysis_ev": 4.930}
{"bond": "C-H", "radicals_formed": "COC(=O)C[C]=COP(=O)(OC)OC + [H] (hydrogen atom)", "enthalpy_of_homolysis_ev": 4.909}
{"bond": "C-H", "radicals_formed": "COC(=O)CC=[C]OP(=O)(OC)OC + [H] (hydrogen atom)", "enthalpy_of_homolysis_ev": 4.856}
{"bond": "C-O", "radicals_formed": "[CH]=CCC(=O)OC + COP([O])(=O)OC", "enthalpy_of_homolysis_ev": 4.537}
{"bond": "C-H", "radicals_formed": "[CH2]OP(=O)(OC)OC=CCC(=O)OC + [H] (hydrogen atom)", "enthalpy_of_homolysis_ev": 4.392}
{"bond": "C-C", "radicals_formed": "[CH2]C(=O)OC + [CH]=COP(=O)(OC)OC", "enthalpy_of_homolysis_ev": 4.363}
{"bond": "C-O", "radicals_formed": "C[O] (methoxy radical) + COP(=O)(OC)OC=CC[C]=O", "enthalpy_of_homolysis_ev": 4.350}
{"bond": "C-H", "radicals_formed": "[CH2]OC(=O)CC=COP(=O)(OC)OC + [H] (hydrogen atom)", "enthalpy_of_homolysis_ev": 4.318}
{"bond": "C-O", "radicals_formed": "COC(=O)CC=COP([O])(=O)OC + [CH3] (methyl radical)", "enthalpy_of_homolysis_ev": 3.992}
{"bond": "C-O", "radicals_formed": "[CH3] (methyl radical) + COP(=O)(OC)OC=CCC([O])=O", "enthalpy_of_homolysis_ev": 3.790}
{"bond": "O-P", "radicals_formed": "COC(=O)CC=C[O] + CO[P](=O)OC", "enthalpy_of_homolysis_ev": 3.782}
{"bond": "C-H", "radicals_formed": "COC(=O)[CH]C=COP(=O)(OC)OC + [H] (hydrogen atom)", "enthalpy_of_homolysis_ev": 3.534}
{"bond": "C-C", "radicals_formed": "CO[C]=O + [CH2]C=COP(=O)(OC)OC", "enthalpy_of_homolysis_ev": 3.409}